**Given**
+++
K oxides (computed, from a machine-learned potential, ±0.03 eV per atom of the compound)

| compound | O per K | formation energy per K (eV) | formation energy per O (eV) |
| --- | --- | --- | --- |
| K2O | 0.50 | -1.81 | -3.63 |
| K2O2 | 1.00 | -2.51 | -2.51 |
| KO2 | 2.00 | -2.86 | -1.43 |

2 K2O + O2 -> 2 K2O2: -2.76 ± 0.16 eV, or -1.38 per O
K2O2 + O2 → 2 KO2: -0.72 ± 0.12 eV, or -0.36 per O

---

Crystal structures of K2O2 (±3 kJ/mol)

a) P-62m, 70.7 Å³ per formula unit, energy above the lowest 8.0 kJ/mol
   K: 6 O at 2.59–2.70 Å
   K: 6 O at 2.68–2.82 Å
   O: 1 O at 1.55 Å, 6 K at 2.59–2.82 Å
   O: 1 O at 1.52 Å, 6 K at 2.68–2.70 Å
b) R-3m, 84.0 Å³ per formula unit, energy above the lowest 171.1 kJ/mol
   K: 6 O at 2.77 Å
   O: 6 K at 2.77 Å
c) Cmce, 74.3 Å³ per formula unit, energy above the lowest 0.0 kJ/mol
   K: 6 O at 2.66–2.69 Å
   O: 1 O at 1.53 Å, 6 K at 2.66–2.69 Å

---

Mixtures of solids and their lowest-energy products at 0 K

K2O + Dy2O3 = 2 KDyO2   −1.40 ± 0.13 eV
LaBr3 + ThBr4: no products of lower energy found

---

Numbers of O neighbours of K, 7239 sites with O alone

| neighbours | share |
| --- | --- |
| 9 | 19% |
| 10 | 18% |
| 8 | 18% |
| 12 | 15% |
| 6 | 9% |
| 7 | 7% |
| 11 | 5% |
| 5 | 3% |
| 4 | 2% |
| other | 3% |

* * *

## Relaxed crystal structures (computed, ±1.2 kcal/mol per atom)

### SrMg5
Space group P6/mmm (No. 191), 6 atoms in the conventional cell
Cell: a = 6.190 Å, c = 5.001 Å
Sr ×1; neighbours 18 Mg at 3.57–3.98 Å
Mg ×3; neighbours 8 Mg at 3.07–3.09 Å, 4 Sr at 3.98 Å
Mg ×2; neighbours 6 Mg at 3.07 Å, 3 Sr at 3.57 Å
Volume 165.9 Å³ per formula unit, formation energy −7 kcal/mol
Same arrangement of atoms: Mg5Eu

---

### Na5Sc2In2P5SO24
Space group P1 (No. 1), 117 atoms in the conventional cell
Cell: a = 8.889 Å, b = 8.898 Å, c = 21.979 Å, α = 90.24 °, β = 90.01 °, γ = 119.95 °
Na: neighbours 6 to 9 O at 2.31–3.05 Å
Sc: neighbours 6 O at 1.99–2.24 Å
In: neighbours 6 O at 2.05–2.27 Å
P: neighbours 4 O at 1.51–1.55 Å
S: neighbours 4 O at 1.45–1.48 Å
O: neighbours 0 to 1 S at 1.45–1.48 Å, 0 to 1 Sc at 1.99–2.24 Å, 0 to 1 P at 1.51–1.55 Å, 0 to 3 Na at 2.31–3.05 Å, 0 to 1 In at 2.05–2.27 Å
Volume 502.1 Å³ per formula unit, formation energy −2366 kcal/mol

---

### La2HgTl
Space group Fm-3m (No. 225), 16 atoms in the conventional cell
Cell: a = 7.797 Å
La ×8; neighbours 4 Tl at 3.38 Å, 4 Hg at 3.38 Å, 6 La at 3.90 Å
Tl ×4; neighbours 8 La at 3.38 Å
Hg ×4; neighbours 8 La at 3.38 Å
Volume 118.5 Å³ per formula unit, formation energy −54 kcal/mol
Same arrangement of atoms: Lu2AuZn, MgTm2Cd, LiDy2Ir, MgEr2Al

---

### FeN4S4Cl3
Space group P2_1/c (No. 14), 48 atoms in the conventional cell
Cell: a = 6.506 Å, b = 11.385 Å, c = 13.501 Å, β = 92.90 °
Fe ×4; neighbours 1 N at 2.00 Å, 3 Cl at 2.18 Å
S ×4; neighbours 2 N at 1.59–1.67 Å
S ×4; neighbours 2 N at 1.55–1.58 Å
S ×4; neighbours 2 N at 1.59–1.66 Å
S ×4; neighbours 2 N at 1.55–1.58 Å
N ×4; neighbours 2 S at 1.55–1.59 Å
N ×4; neighbours 2 S at 1.55–1.59 Å
N ×4; neighbours 2 S at 1.58 Å
N ×4; neighbours 2 S at 1.66 Å, 1 Fe at 2.00 Å
Cl ×4; neighbours 1 Fe at 2.19 Å
Cl ×4; neighbours 1 Fe at 2.19 Å
Cl ×4; neighbours 1 Fe at 2.18 Å
Volume 249.7 Å³ per formula unit, formation energy 32 kcal/mol

---

### MnCr2S4
Space group C2/m (No. 12), 14 atoms in the conventional cell
Cell: a = 13.086 Å, b = 3.475 Å, c = 5.978 Å, β = 116.47 °
Mn ×2; neighbours 6 S at 2.52–2.57 Å
Cr ×4; neighbours 6 S at 2.36–2.45 Å
S ×4; neighbours 3 Cr at 2.42–2.45 Å, 2 Mn at 2.57 Å
+++

**Exercise**
Copy the lines above from the one with "structures (computed," on.

**Solution**
## Relaxed crystal structures (computed, ±1.2 kcal/mol per atom)

### SrMg5
Space group P6/mmm (No. 191), 6 atoms in the conventional cell
Cell: a = 6.190 Å, c = 5.001 Å
Sr ×1; neighbours 18 Mg at 3.57–3.98 Å
Mg ×3; neighbours 8 Mg at 3.07–3.09 Å, 4 Sr at 3.98 Å
Mg ×2; neighbours 6 Mg at 3.07 Å, 3 Sr at 3.57 Å
Volume 165.9 Å³ per formula unit, formation energy −7 kcal/mol
Same arrangement of atoms: Mg5Eu

---

### Na5Sc2In2P5SO24
Space group P1 (No. 1), 117 atoms in the conventional cell
Cell: a = 8.889 Å, b = 8.898 Å, c = 21.979 Å, α = 90.24 °, β = 90.01 °, γ = 119.95 °
Na: neighbours 6 to 9 O at 2.31–3.05 Å
Sc: neighbours 6 O at 1.99–2.24 Å
In: neighbours 6 O at 2.05–2.27 Å
P: neighbours 4 O at 1.51–1.55 Å
S: neighbours 4 O at 1.45–1.48 Å
O: neighbours 0 to 1 S at 1.45–1.48 Å, 0 to 1 Sc at 1.99–2.24 Å, 0 to 1 P at 1.51–1.55 Å, 0 to 3 Na at 2.31–3.05 Å, 0 to 1 In at 2.05–2.27 Å
Volume 502.1 Å³ per formula unit, formation energy −2366 kcal/mol

---

### La2HgTl
Space group Fm-3m (No. 225), 16 atoms in the conventional cell
Cell: a = 7.797 Å
La ×8; neighbours 4 Tl at 3.38 Å, 4 Hg at 3.38 Å, 6 La at 3.90 Å
Tl ×4; neighbours 8 La at 3.38 Å
Hg ×4; neighbours 8 La at 3.38 Å
Volume 118.5 Å³ per formula unit, formation energy −54 kcal/mol
Same arrangement of atoms: Lu2AuZn, MgTm2Cd, LiDy2Ir, MgEr2Al

---

### FeN4S4Cl3
Space group P2_1/c (No. 14), 48 atoms in the conventional cell
Cell: a = 6.506 Å, b = 11.385 Å, c = 13.501 Å, β = 92.90 °
Fe ×4; neighbours 1 N at 2.00 Å, 3 Cl at 2.18 Å
S ×4; neighbours 2 N at 1.59–1.67 Å
S ×4; neighbours 2 N at 1.55–1.58 Å
S ×4; neighbours 2 N at 1.59–1.66 Å
S ×4; neighbours 2 N at 1.55–1.58 Å
N ×4; neighbours 2 S at 1.55–1.59 Å
N ×4; neighbours 2 S at 1.55–1.59 Å
N ×4; neighbours 2 S at 1.58 Å
N ×4; neighbours 2 S at 1.66 Å, 1 Fe at 2.00 Å
Cl ×4; neighbours 1 Fe at 2.19 Å
Cl ×4; neighbours 1 Fe at 2.19 Å
Cl ×4; neighbours 1 Fe at 2.18 Å
Volume 249.7 Å³ per formula unit, formation energy 32 kcal/mol

---

### MnCr2S4
Space group C2/m (No. 12), 14 atoms in the conventional cell
Cell: a = 13.086 Å, b = 3.475 Å, c = 5.978 Å, β = 116.47 °
Mn ×2; neighbours 6 S at 2.52–2.57 Å
Cr ×4; neighbours 6 S at 2.36–2.45 Å
S ×4; neighbours 3 Cr at 2.42–2.45 Å, 2 Mn at 2.57 Å